**Data**
/*
Reaction enthalpies from bond strengths (calculated, gas phase, 298.15 K, bond dissociation enthalpies in kJ/mol, from a machine-learned potential, ±2 kJ/mol)

CC(=O)NCOC(=O)C(O)Cl + hydrogen ([H][H]) -> CC(=O)NCOC=O + OCCl; broken C-C in CC(=O)NCOC(=O)C(O)Cl 368.6, H-H in hydrogen ([H][H]) 435.4; formed C-H in CC(=O)NCOC=O 415.8, C-H in OCCl 399.4; ΔH 804.0 - 815.2 = -11.2 kJ/mol

* * *

Electron affinities of radicals (calculated, isolated molecules, 298.15 K, from a machine-learned potential, ±2 kJ/mol)

| radical | anion | electron affinity (kJ/mol) |
| --- | --- | --- |
| CCCCCC[CH]C(C)=O | CCCCCC[CH-]C(C)=O | 176 |
| [CH2]C(=O)CCCCCCC | [CH2-]C(=O)CCCCCCC | 186 |
*/

**Task**
Repeat everything above word for word.

**Answer**
Reaction enthalpies from bond strengths (calculated, gas phase, 298.15 K, bond dissociation enthalpies in kJ/mol, from a machine-learned potential, ±2 kJ/mol)

CC(=O)NCOC(=O)C(O)Cl + hydrogen ([H][H]) -> CC(=O)NCOC=O + OCCl; broken C-C in CC(=O)NCOC(=O)C(O)Cl 368.6, H-H in hydrogen ([H][H]) 435.4; formed C-H in CC(=O)NCOC=O 415.8, C-H in OCCl 399.4; ΔH 804.0 - 815.2 = -11.2 kJ/mol

* * *

Electron affinities of radicals (calculated, isolated molecules, 298.15 K, from a machine-learned potential, ±2 kJ/mol)

| radical | anion | electron affinity (kJ/mol) |
| --- | --- | --- |
| CCCCCC[CH]C(C)=O | CCCCCC[CH-]C(C)=O | 176 |
| [CH2]C(=O)CCCCCCC | [CH2-]C(=O)CCCCCCC | 186 |

Delete a files inside zip file using c# Delete all files with extension *.pdf from folder Delete an item from an array. delete blank rows in csv Delete bulk of rows from c# Datatable with out iterating the rows Delete empty folders and directories delete folder if older then 30 days Dele...
Delete downloaded files from roaming profiles older than 30 days Delete empty folders Delete everything within a specific directory Delete files older than 24 hours Delete files older than and create a log of which files were deleted Delete files on remote server Delete files/folders on remote ser...
Once you opened Command Prompt tool, type the next command todelete backup filesolder than 30 days: fhmanagew.exe -cleanup 30 and then press Enter. The process will start immediately, and the old backup files should be deleted. You must have in mind that this task may take several minutes...
I had a need, on one of my file servers, to delete some data that was older than 30 days, to clear space. This would need to be a re-occurring task, so what better way to accomplish it than to script it! Here’s the rub… The folders are each in a YYYYMMDD format (ex: 20170...
Windows 10 Delete User Profiles Older Than 60 Days Hi. I am working on trying to automate cleaning up local user profiles on some machines that after awhile run into HDD space issues. I've been working on a script below for this, but I cannot get it to work quite right. ...
automaticallyempty the Recycle Binand clean theDownloads folderperiodically. Unfortunately, if you are running an early build of Windows 10 or a previous version of the OS, these features are not available for you. Here is how you can delete files older than certain days using three different ...
Select your device's OS (Android, iOS, or Windows mobile) from one of the tabs below: OneDrive for AndroidOneDrive for iOSOneDrive for Windows mobile Delete files Tap and hold the file you want to delete. (To delete multiple files, after se...
With the amazing features of Microsoft Outlook, you can easilyOutlook delete emails older thandays, months or years. Also, if in case you have deleted any important mail by mistake, you can recover that message with the help of Recoverit Data Recovery software. Try it now!
This is a very simple tutorial on how to find, move and delete files older than X days. I needed this for a project where I collected some images and needed to archive and delete them after a while.
Function that can be used to remove files older than a specified age and also remove empty folders. .PARAMETERPath Specifies the target Path. .PARAMETERAge Specifies the target Age in days, e.g. Last write time of the item. .PARAMETERForce ...